Visible to the public CAREER: CPS: Internet of Wearable E-Textiles for TelemedicineConflict Detection Enabled

Project Details
[simulation data, not part of this article]
Computed proton affinities (isolated molecules, 298.15 K, ±0.02 eV)

Nc1nc2ccc(F)cc2[nH]1:

| ion formed | atom | proton affinity (eV) |
| --- | --- | --- |
| Nc1[nH]c2cc(F)ccc2[nH+]1 | N | 9.923 |
| [NH3+]c1nc2ccc(F)cc2[nH]1 | N | 8.534 |

O=Cc1cc(F)oc1C(=O)O:

| ion formed | atom | proton affinity (eV) |
| --- | --- | --- |
| O=Cc1cc(F)oc1C(O)=[OH+] | O | 8.809 |
| O=C(O)c1oc(F)cc1C=[OH+] | O | 8.785 |

O=C(C=Cc1ccncc1)OCC1CC1:

| ion formed | atom | proton affinity (eV) |
| --- | --- | --- |
| O=C(C=Cc1cc[nH+]cc1)OCC1CC1 | N | 9.759 |
| [OH+]=C(C=Cc1ccncc1)OCC1CC1 | O | 8.844 |
| O=C(C=Cc1ccncc1)[OH+]CC1CC1 | O | 8.078 |

CCNC(=O)OCCO:

| ion formed | atom | proton affinity (eV) |
| --- | --- | --- |
| CCNC(=[OH+])OCCO | O | 9.472 |
| CCNC(=O)[OH+]CCO | O | 8.224 |


## Proton affinities (computed, isolated molecules, 298.15 K, machine-learned potential, ±2 kJ/mol)

### C#Cc1cccc(C(=O)OCN(C)C)c1

ion formed	atom	proton affinity (kJ/mol)
C#Cc1cccc(C(=O)OC[NH+](C)C)c1	N	948.8

### NNc1cnncc1Cl

ion formed	atom	proton affinity (kJ/mol)
NNc1cn[nH+]cc1Cl	N	967.1
NNc1c[nH+]ncc1Cl	N	953.2
[NH3+]Nc1cnncc1Cl	N	816.1
N[NH2+]c1cnncc1Cl	N	807.6

### CC(=O)OOC(=O)CC(C)C

ion formed	atom	proton affinity (kJ/mol)
CC(=O)OOC(=[OH+])CC(C)C	O	809.0
CC(=[OH+])OOC(=O)CC(C)C	O	803.8

### COP(=O)(OC)C1CCCO1

ion formed	atom	proton affinity (kJ/mol)
COP(=[OH+])(OC)C1CCCO1	O	908.3
COP(=O)(OC)C1CCC[OH+]1	O	874.9
COP(=O)([OH+]C)C1CCCO1	O	804.0

### C=CN(C)CC(=O)OC

ion formed	atom	proton affinity (kJ/mol)
C=C[NH+](C)CC(=O)OC	N	927.5
C=CN(C)CC(=[OH+])OC	O	866.0
Lead PI:Kunal Mankodiya
Performance Period:06/01/17 - 05/31/22
Institution(s):University of Rhode Island
Sponsor(s):National Science Foundation
Award Number:1652538
681 Reads. Placed 567 out of 804 NSF CPS Projects based on total reads on all related artifacts.
Pasted in at this point: a data listing
## Geometry (calculated, gas phase, Å, at the energy minimum)

### C(=C\[C@@H]1C[C@@H]1C1CC1)/Oc1ccccc1, C14H16O

31
C(=C\[C@@H]1C[C@@H]1C1CC1)/Oc1ccccc1
H 2.729 2.802 -1.332
C -0.028 -2.834 4.422
H 0.325 -2.868 5.443
H 1.236 3.485 -3.962
H -1.019 -4.740 4.527
C 0.272 -1.734 3.634
C -1.228 -3.829 2.595
H 0.391 3.465 -0.999
H -1.807 -4.644 2.185
C 0.595 2.934 -1.920
H -1.248 -2.708 0.757
H 1.740 4.687 -2.687
C -0.927 -2.734 1.788
C -0.901 0.796 -1.689
O 0.175 -0.580 1.596
H -0.997 0.516 -3.900
C -0.082 0.317 -0.563
H -1.391 2.656 -2.741
C -0.333 0.772 -3.088
H -1.960 0.593 -1.599
C -0.784 -3.886 3.909
H -1.672 -0.429 0.644
C -0.610 -0.252 0.518
H 0.991 0.455 -0.604
C 1.438 3.678 -2.919
C -0.183 -1.686 2.319
H 0.850 -0.905 4.015
H 0.675 0.399 -3.192
H 2.259 1.637 -2.645
C 2.034 2.553 -2.121
C -0.538 2.086 -2.394

Rotational constants (GHz): 1.933, 0.207, 0.193

### C(=C\[C@@H]1C[C@H]1C1CC1)/Oc1ccccc1, C14H16O

31
C(=C\[C@@H]1C[C@H]1C1CC1)/Oc1ccccc1
H 3.360 1.746 3.215
H 5.396 2.911 2.398
C 4.888 2.680 0.323
H 2.112 1.094 -0.821
H 5.770 3.189 -0.037
C -1.603 -0.577 0.255
C 2.616 1.374 1.249
H -1.883 0.298 -0.319
H 0.175 1.512 0.419
C -2.013 -1.895 -0.357
H -1.912 -2.014 -2.521
H -0.022 -1.318 1.596
H -4.062 -3.226 -2.838
C 4.676 2.523 1.691
C -3.869 -1.154 -2.040
C -0.341 -0.470 1.001
H -4.411 -3.063 -1.055
C -2.753 -1.366 0.834
C 3.544 1.874 2.158
C -2.629 -1.936 -1.714
C 0.417 0.623 0.990
H 4.116 2.281 -1.637
H -4.337 -0.576 -1.258
H -1.344 -2.721 -0.148
C -3.932 -2.654 -1.933
H -2.586 -1.855 1.783
C 3.958 2.174 -0.573
H -3.935 -0.715 -3.023
O 1.536 0.719 1.781
H -3.749 -0.972 0.700
C 2.819 1.513 -0.120

Rotational constants (GHz): 1.932, 0.192, 0.179

### C(=C/[C@@H]1C[C@@H]1C1CC1)/c1ccncc1, C13H15N

29
C(=C/[C@@H]1C[C@@H]1C1CC1)/c1ccncc1
C 1.788 0.870 1.269
C 3.501 2.414 1.960
H -1.229 -3.619 -0.958
H -2.956 -0.780 0.510
C -2.561 0.086 -0.001
C 2.673 2.603 -0.145
C 0.924 -0.281 1.557
H 2.726 0.854 3.209
H -0.148 -1.594 -1.828
C -1.854 -2.749 -1.088
C -1.201 -1.495 -1.599
C 1.810 1.530 0.037
H -0.820 1.428 0.235
H -3.100 -1.842 -2.679
C -0.311 -0.507 1.082
C -1.597 -0.135 -1.126
H -3.241 0.922 -0.071
H 4.189 2.782 2.711
H 1.187 1.198 -0.780
H -1.704 -2.831 -3.310
H -1.623 0.615 -1.908
C -1.099 0.385 0.214
H 1.336 -1.005 2.251
C -2.129 -2.275 -2.488
H -2.655 -2.656 -0.371
C 2.679 1.332 2.240
N 3.510 3.060 0.791
H 2.699 3.119 -1.096
H -0.795 -1.429 1.383

Rotational constants (GHz): 1.774, 0.312, 0.299
Abstract: This CAREER project aims to translate the smart electronic textile (e-textile) technologies to fill the need for telemedicine. For example, there are around 10 million individuals across the globe who live with Parkinson's disease. They are majorly elderly patients who experience tremors, rigidity, slowness of movement, and difficulties in walking and driving. Despite their disabling condition, they need to make periodic visits to clinics for progressive checks and interventions. The project specifically targets improving treatments for patients with deep brain stimulation (DBS) implants because specialized neurologists find DBS treatments very complex and time consuming. It is very important for the doctors to personalize the electrical stimulations for each and every patient. The proposed research establishes an intelligent infrastructure in patients' homes so that patients, without visiting clinics, could independently perform a medical screening consisting of movement exercises such as finger tapping, hand flipping, toe tapping, and foot stomping. Moreover, the system builds upon modern internet-of-things technologies to keep neurologists in the loop to execute telemedicine interventions. The project will result into an in-home, wearable internet-of-things hub (referred to as "IoT-Hub") consisting of smart e-textiles such as e-gloves, e-socks, and companion computing devices for data analytics, storage, and communications to the cloud servers of hospitals. IoT Hub will have unique features to translate the medical care from hospitals to homes: 1) the measurements of movement symptoms with a medical-grade precision through sensors woven into e-gloves and e-socks, 2) the patient-friendly interface driven by intelligent close-loop algorithms running on tablet computers, and 3) clinical data analytics for neurologists to make data-driven informed decision on DBS treatments. The proposed IoT-Hub closes the knowledge gap between the areas of IoT, healthcare, smart textiles, and patient-centered design - all of which require interdisciplinary scientific discoveries and innovations. This project will have a potentially profound impact on the growing number of elderly patients living with Parkinson's disease or other neurological conditions. Intelligent algorithms for wearable embedded systems, e-textile designs and circuits, and de-identified telemedicine data will be broadly disseminated to the scientific community. The PI has developed a unique IoT curriculum at URI that involves a series of design-centered activities; an IoT hack-a-thon for entrepreneurial thinking; and awearable IoT course for university students to learn innovating personalized health and wellness solutions; and wearable engineering program to engage high school students in hands-on engineering activities.